== Input ==
____________
# Crystal structure (calculated, ±0.03 eV/atom)

### Li3Mn2TiO6
Space group P-1 (No. 2), 24 atoms in the conventional cell
Cell: a = 5.876 Å, b = 6.528 Å, c = 6.826 Å, α = 73.90 °, β = 77.65 °, γ = 63.62 °
Li ×1; neighbours 6 O at 2.15–2.20 Å
Li ×1; neighbours 6 O at 2.14–2.18 Å
Li ×2; neighbours 6 O at 1.97–2.47 Å
Li ×2; neighbours 6 O at 2.05–2.45 Å
Ti ×2; neighbours 6 O at 1.95–2.00 Å
Mn ×2; neighbours 6 O at 1.91–2.23 Å
Mn ×2; neighbours 6 O at 2.10–2.31 Å
O ×2; neighbours 1 Ti at 1.95 Å, 2 Mn at 2.00–2.13 Å, 3 Li at 2.07–2.47 Å
O ×2; neighbours 1 Ti at 1.98 Å, 2 Mn at 1.99–2.13 Å, 3 Li at 2.05–2.45 Å
O ×2; neighbours 3 Mn at 1.91–2.21 Å, 3 Li at 1.97–2.16 Å
O ×2; neighbours 3 Mn at 1.92–2.14 Å, 3 Li at 1.99–2.24 Å
O ×2; neighbours 2 Ti at 1.95–1.98 Å, 3 Li at 2.06–2.20 Å, 1 Mn at 2.31 Å
O ×2; neighbours 2 Ti at 1.96–2.00 Å, 3 Li at 2.05–2.18 Å, 1 Mn at 2.23 Å
Volume 112.1 Å³ per formula unit, formation energy -2.460 eV/atom

* * *

Crystal structures (calculated, machine-learned potential, ±0.05 eV/atom)

Li2Mn3VO8
Space group Cmc2_1 (No. 36), 56 atoms in the conventional cell
Cell: a = 5.885 Å, b = 9.765 Å, c = 9.453 Å
Li ×4 at 0.0000 0.6711 0.8995; neighbours 4 O at 1.87–1.99 Å
Li ×4 at 0.0000 0.0020 0.9929; neighbours 4 O at 1.76–1.93 Å
Mn ×8 at 0.2570 0.0826 0.2141; neighbours 6 O at 1.91–2.20 Å, 1 Mn at 2.81 Å
Mn ×4 at 0.0000 0.8303 0.2149; neighbours 6 O at 1.88–1.96 Å, 2 Mn at 2.81 Å
V ×4 at 0.0000 0.6637 0.4875; neighbours 6 O at 1.76–2.09 Å
O ×8 at 0.2384 0.0824 0.6020; neighbours 1 Li at 1.93 Å, 2 Mn at 1.93–1.96 Å, 1 V at 2.04 Å
O ×4 at 0.0000 0.5174 0.3645; neighbours 1 V at 1.84 Å, 1 Li at 1.87 Å, 2 Mn at 2.11 Å
O ×4 at 0.0000 0.6669 0.1097; neighbours 3 Mn at 1.88–1.92 Å, 1 Li at 1.99 Å
O ×4 at 0.0000 0.0033 0.3062; neighbours 1 Li at 1.76 Å, 3 Mn at 1.90 Å
O ×8 at 0.7823 0.7434 0.3333; neighbours 2 Mn at 1.90–1.94 Å, 1 Li at 1.96 Å, 1 V at 2.09 Å
O ×4 at 0.0000 0.1787 0.0780; neighbours 1 V at 1.76 Å, 1 Li at 1.90 Å, 2 Mn at 2.20 Å
Volume 135.8 Å³ per formula unit, formation energy -2.191 eV/atom

Li3CrB2O6
Space group P-1 (No. 2), 24 atoms in the conventional cell
Cell: a = 5.174 Å, b = 5.656 Å, c = 7.287 Å, α = 80.27 °, β = 88.58 °, γ = 87.87 °
Li ×2 at 0.2029 0.8412 0.8654; neighbours 4 O at 1.85–2.04 Å
Li ×2 at 0.3193 0.0153 0.2319; neighbours 5 O at 1.91–2.24 Å
Li ×2 at 0.3888 0.7576 0.5459; neighbours 5 O at 1.90–2.23 Å
Cr ×2 at 0.1028 0.5372 0.2014; neighbours 6 O at 1.90–2.15 Å
B ×2 at 0.1650 0.1905 0.5643; neighbours 3 O at 1.36–1.39 Å
B ×2 at 0.3445 0.3662 0.8934; neighbours 3 O at 1.35–1.42 Å
O ×2 at 0.0838 0.7768 0.3643; neighbours 1 B at 1.39 Å, 1 Cr at 1.95 Å, 2 Li at 1.96–2.07 Å
O ×2 at 0.2572 0.5385 0.7508; neighbours 1 B at 1.37 Å, 2 Li at 1.90–2.04 Å, 1 Cr at 1.94 Å
O ×2 at 0.1385 0.2800 0.0173; neighbours 1 B at 1.42 Å, 2 Li at 2.03–2.18 Å, 2 Cr at 2.14 Å
O ×2 at 0.2404 0.2908 0.3857; neighbours 1 B at 1.38 Å, 1 Cr at 1.90 Å, 2 Li at 1.99–2.09 Å
O ×2 at 0.3425 0.0464 0.6667; neighbours 1 B at 1.36 Å, 4 Li at 1.85–2.23 Å
O ×2 at 0.4063 0.7089 0.0781; neighbours 1 B at 1.35 Å, 2 Li at 1.92–2.24 Å, 1 Cr at 1.99 Å
Volume 105.0 Å³ per formula unit, formation energy -2.519 eV/atom

K4U3As2O16
Space group P2_1/c (No. 14), 50 atoms in the conventional cell
Cell: a = 6.746 Å, b = 17.317 Å, c = 7.095 Å, β = 99.09 °
K ×4 at 0.4636 0.5515 0.2427; neighbours 8 O at 2.57–3.08 Å
K ×4 at 0.6790 0.2017 0.7805; neighbours 9 O at 2.64–3.51 Å
U ×4 at 0.0718 0.1029 0.5168; neighbours 7 O at 1.83–2.38 Å
____________

== To do ==
Give each line before this that contains "P-1".

== Result ==
Space group P-1 (No. 2), 24 atoms in the conventional cell
Space group P-1 (No. 2), 24 atoms in the conventional cell